Is The Demise Of Belarus In The Offing Now?

  • By Jan de Weydenthal

-- simulation data --
Crystal structure (calculated, ±0.7 kcal/mol per atom)

### CeSe2
Space group P1 (No. 1), 36 atoms in the conventional cell
Cell: a = 5.707 Å, b = 13.461 Å, c = 14.334 Å, α = 103.38 °, β = 90.06 °, γ = 90.45 °
Ce ×1 at 0.5267 0.5834 0.7500
Ce ×1 at 0.5221 0.1584 0.3029
Ce ×1 at 0.0219 0.3437 0.2186
Ce ×1 at 0.0142 0.7976 0.6757
Ce ×1 at 0.5167 0.7065 0.1161
Ce ×1 at 0.5196 0.8838 0.4877
Ce ×1 at 0.0450 0.4720 0.9119
Ce ×1 at 0.0234 0.0667 0.5031
Ce ×1 at 0.5263 0.2077 0.7114
Ce ×1 at 0.0187 0.6562 0.2809
Ce ×1 at 0.0195 0.3782 0.5556
Ce ×1 at 0.5215 0.5443 0.4462
Se ×1 at 0.7726 0.8363 0.8752
Se ×1 at 0.8130 0.1490 0.1185
Se ×1 at 0.2289 0.1513 0.1187
Se ×1 at 0.1394 0.8995 0.8724
Se ×1 at 0.7848 0.6719 0.9331
Se ×1 at 0.7273 0.9546 0.3156
Se ×1 at 0.2716 0.5000 0.1100
Se ×1 at 0.2727 0.0010 0.6730
Se ×1 at 0.0249 0.5713 0.7044
Se ×1 at 0.0238 0.2207 0.3787
Se ×1 at 0.5228 0.3709 0.2879
Se ×1 at 0.5140 0.7249 0.6154
Se ×1 at 0.7773 0.5013 0.1075
Se ×1 at 0.7713 0.0006 0.6744
Se ×1 at 0.2780 0.6756 0.9300
Se ×1 at 0.3113 0.9551 0.3169
Se ×1 at 0.5374 0.4095 0.8525
Se ×1 at 0.5255 0.1345 0.5090
Se ×1 at 0.0206 0.7777 0.1511
Se ×1 at 0.0182 0.8196 0.4731
Se ×1 at 0.5206 0.4073 0.5808
Se ×1 at 0.0215 0.5154 0.4154
Se ×1 at 0.0277 0.2618 0.7012
Se ×1 at 0.5190 0.6915 0.3251
Volume 89.3 Å³ per formula unit, formation energy -121 kcal/mol

-----

## Relaxed crystal structures (computed, from a machine-learned potential, ±0.03 eV per atom)

### K2NiP4O12
Space group Cc (No. 9), 76 atoms in the conventional cell
Cell: a = 11.060 Å, b = 12.464 Å, c = 7.515 Å, β = 103.48 °
K ×4 at 0.6965 0.1344 0.3248; neighbours 8 O at 2.58–3.09 Å
K ×4 at 0.4937 0.6266 0.9779; neighbours 11 O at 2.74–3.51 Å
Ni ×4 at 0.3645 0.8462 0.6559; neighbours 6 O at 2.02–2.17 Å
P ×4 at 0.6831 0.1903 0.8264; neighbours 4 O at 1.47–1.60 Å
P ×4 at 0.4753 0.0766 0.5853; neighbours 4 O at 1.48–1.60 Å
P ×4 at 0.5258 0.3406 0.9749; neighbours 4 O at 1.47–1.60 Å
P ×4 at 0.2561 0.0741 0.7429; neighbours 4 O at 1.48–1.59 Å
O ×4 at 0.7513 0.1632 0.0129; neighbours 1 P at 1.47 Å, 2 K at 2.58–2.79 Å
O ×4 at 0.4330 0.5818 0.3772; neighbours 1 P at 1.47 Å, 3 K at 2.63–3.27 Å
O ×4 at 0.4834 0.8514 0.9300; neighbours 1 P at 1.49 Å, 1 Ni at 2.17 Å, 2 K at 2.66–2.82 Å
O ×4 at 0.7549 0.2217 0.6895; neighbours 1 P at 1.49 Å, 1 Ni at 2.02 Å, 3 K at 2.88–3.51 Å
O ×4 at 0.2667 0.9558 0.7642; neighbours 1 P at 1.48 Å, 1 Ni at 2.03 Å, 1 K at 3.43 Å
O ×4 at 0.5776 0.2792 0.8203; neighbours 2 P at 1.60 Å, 1 K at 2.78 Å
O ×4 at 0.4948 0.7362 0.6091; neighbours 1 P at 1.49 Å, 1 Ni at 2.08 Å, 2 K at 2.92–3.09 Å
O ×4 at 0.1438 0.0909 0.5717; neighbours 2 P at 1.58 Å, 1 K at 3.17 Å
O ×4 at 0.4637 0.9588 0.5596; neighbours 1 P at 1.48 Å, 1 Ni at 2.02 Å, 1 K at 3.09 Å
O ×4 at 0.2375 0.1423 0.8972; neighbours 1 P at 1.49 Å, 1 Ni at 2.12 Å, 2 K at 2.85–2.90 Å
O ×4 at 0.5992 0.0893 0.7433; neighbours 2 P at 1.60 Å, 1 K at 3.00 Å
O ×4 at 0.3704 0.1237 0.6759; neighbours 2 P at 1.59 Å
Volume 251.9 Å³ per formula unit, formation energy -46.06 eV per formula unit

---

### K4NiP6O25
Space group P1 (No. 1), 36 atoms in the conventional cell
Cell: a = 7.098 Å, b = 7.462 Å, c = 11.989 Å, α = 74.76 °, β = 82.05 °, γ = 76.43 °
K ×1 at 0.0699 0.0197 0.5030; neighbours 9 O at 2.64–3.40 Å
K ×1 at 0.5547 0.5315 0.4727; neighbours 9 O at 2.70–3.43 Å
K ×1 at 0.3718 0.7374 0.7815; neighbours 7 O at 2.53–3.23 Å
K ×1 at 0.8984 0.4860 0.2069; neighbours 10 O at 2.54–3.54 Å
(end of the data)

Prague, Mar 25 (RFE/RL) - "Somebody has got things mixed up," exclaimed Russian President Boris Yeltsin when asked today about reports that Russia would form a single state with Belarus. There was no question of "forming a single state with Belarus" he said.

But in the minds of many the doubts remain.

The reports of the impending re-unification of Belarus with Russia followed an announcement made two days ago in Moscow by Belarus President Alyaksandr Lukashenka that on April 2 he would sign a unity pact with Russia. Lukashenka told the Russian media that a plan for the union had been approved in principle during two days of talks with Yeltsin and the Russian Prime Minister Viktor Chernomyrdin.

Lukashanka said that a draft accord on the issue envisaged the formation of a union of the two states led by a "supreme council" endowed with "very wide powers," and comprising presidents, prime ministers and heads of parliaments of the two countries.

He also said that the two states would have a common budget for some joint programs, an inter-parliamentary congress in which they would be equally represented, and an executive committee that would "in effect became a government."

Lukashenka then added, seemingly as an afterthought, that "Russia and Belarus will retain national sovereignties within the new union."

Commenting on the announcement, Russian presidential spokesman Sergei Medvedev confirmed that talks between Lukashenka and the Moscow leaders focused on integrating the two countries. But he was quick to say that the goal of this process was to bring "a comprehensive rapprochement" between them, rather than to effect a merger.

It would be something akin to the European Union, Medvedev said, with its own anthem, flag, parliament and a budget. But he went on to emphasize that "no unification of the two countries' budgets is anticipated." Medvedev's disclaimer reflected Moscow's concern that any move toward a full integration of Belarus into Russia would necessarily involve considerable economic costs and rather dubious political advantages.

Belarus gained independence following the collapse of the Soviet Union in 1991. But during the subsequent years, the new country has suffered a major economic decline, with widespread disintegration of its industrial base, plummeting production and financial decline.

No reforms have been planned, and the economy remains basically as it was during the communist era, with state-run industries and collectivized agriculture. The standard of living of the population have been dropping year after year.

Lukashenka was elected president in 1994 on the strength of a promise of re-uniting Belarus with Russia. The pro-Russian sentiments has always been strong in the country, in which about 20 percent of the population is ethnically Russian. Many a Belarusian worker or peasant has seen, and still sees, Russia as the main provider of goods, security and protection.

Last year, an overwhelming majority voted in a referendum to bring about an economic union with Russia, to make Russian an official language in the state and to replace the national flag with an old Soviet-style emblem.

During past months, Belarus entered into a customs union with Russia, granted Moscow leases for military bases and signed an agreement with Russian government renouncing mutual debts.

But the movement toward integration has been slow and many economic agreements have been ineffective. Russia has continued, for example, to sell to Belarus its energy resources, primarily gas and oil, at world prices and not at Russian domestic rates as provided in the customs treaty.

Lukashenka clearly wants to speed things up.

The Belarusian political establishment, which has frequently quarreled with Lukashenka about prerogatives, is unlikely to oppose that move. It consists largely of former communists and bureaucrats.

A budding nationalist movement has been effectively deprived of influence in the country's politics. In the eyes of many observers, and numerous Belarusian intellectuals alike, Belarus has failed to develop a distinct national identity of its own.

But Lukashenka's announcement on re-unification prompted a major public protest in the Belarusian capital of Minsk. Tens of thousands were reported to have marched two days ago on the streets decrying the plans of unity. This was the largest public demonstration in Belarus since the country gained independence.

The protest was quickly dealt with by the Belarusian police. But it has signaled that any precipitate steps to rebuild the old Soviet empire around Russia could run into public opposition. That alone might have made the Russian leaders to hesitate on any apeedy measures toward re-unification.

Today,it was announced in Moscow that details about the integrative steps will be determined only after new negotiations. And only after the Russian, Kazakh, Kyrgyz and Belarusian leaders agree on the scope of integrative measures within the Commonwealth of Independent States. This is to take place March 29.

But a member of the Belarusian parliament, Mikhail Goryn, already told a Moscow television station two days ago that the new union between Russia and Belarus could herald "the end, or the beginning of the end, of the Belarusian independent state." And he added that "this is also a big defeat for the democratic Russian state. There can be no democracy in an empire."